## Crystal structures (computed, from a machine-learned potential, ±5 kJ/mol per atom)

PbNd2Si2S8
Space group Cc (No. 9), 52 atoms in the conventional cell
Cell: a = 15.196 Å, b = 8.969 Å, c = 10.042 Å, β = 118.54 °
Nd ×4 at 0.6570 0.4027 0.2498
Nd ×4 at 0.0010 0.4419 0.2453
Si ×4 at 0.9111 0.7353 0.9796
Si ×4 at 0.0889 0.2373 0.0199
Pb ×4 at 0.3346 0.4186 0.2578
S ×4 at 0.4309 0.4477 0.0808
S ×4 at 0.0588 0.6499 0.0561
S ×4 at 0.8294 0.5938 0.0475
S ×4 at 0.5875 0.5143 0.9515
S ×4 at 0.9438 0.3292 0.9324
S ×4 at 0.1649 0.3684 0.9303
S ×4 at 0.8344 0.7354 0.7389
S ×4 at 0.1576 0.2391 0.2602
Volume 300.6 Å³ per formula unit, formation energy -1785 kJ/mol

YH3
Space group P6_3cm (No. 185), 24 atoms in the conventional cell
Cell: a = 6.284 Å, c = 6.545 Å
Y ×6 at 0.6710 0.6710 0.7510
H ×6 at 0.2991 0.2991 0.5914
H ×6 at 0.3571 0.3571 0.9091
H ×2 at 0.0000 0.0000 0.8212
H ×4 at 0.3333 0.6667 0.7010
Volume 37.3 Å³ per formula unit, formation energy -267 kJ/mol

Sr8Cu4Mn6S4O15
Space group C2/m (No. 12), 74 atoms in the conventional cell
Cell: a = 5.445 Å, b = 34.410 Å, c = 5.445 Å, β = 90.11 °
Sr ×8 at 0.2602 0.0563 0.7398
Sr ×8 at 0.2530 0.1659 0.7469
Mn ×8 at 0.2453 0.1119 0.2453
Mn ×4 at 0.2470 0.5000 0.7471
Cu ×4 at 0.0000 0.2499 0.0000
Cu ×4 at 0.5000 0.2501 0.5000
S ×8 at 0.2505 0.2081 0.2501
O ×8 at 0.2166 0.0542 0.2166
O ×4 at 0.0000 0.1231 0.0000
O ×4 at 0.5000 0.1149 0.5000
O ×4 at 0.5000 0.1192 0.0000
O ×4 at 0.0000 0.1192 0.5000
O ×2 at 0.0000 0.5000 0.5000
O ×2 at 0.0000 0.0000 0.5000
O ×2 at 0.0000 0.5000 0.0000
Volume 510.1 Å³ per formula unit, formation energy -8014 kJ/mol

K2Tc3Se6
Space group C2/c (No. 15), 88 atoms in the conventional cell
Cell: a = 17.066 Å, b = 9.984 Å, c = 12.249 Å, β = 91.61 °
K ×4 at 0.5000 0.1052 0.2500
K ×4 at 0.5000 0.7188 0.2500
K ×8 at 0.3857 0.7368 0.9804
Tc ×8 at 0.1588 0.8454 0.4719
Tc ×8 at 0.2927 0.8192 0.3728
Tc ×8 at 0.7091 0.1061 0.4199
Se ×8 at 0.1623 0.9146 0.6673
Se ×8 at 0.7564 0.0427 0.0738
Se ×8 at 0.3346 0.7282 0.7223
Se ×8 at 0.4177 0.8630 0.4816
Se ×8 at 0.5297 0.5332 0.9162
Se ×8 at 0.3535 0.9085 0.1932
Volume 260.8 Å³ per formula unit, formation energy -898 kJ/mol

C15Br7
Space group P-1 (No. 2), 88 atoms in the conventional cell
Cell: a = 12.476 Å, b = 12.747 Å, c = 12.862 Å, α = 60.49 °, β = 62.66 °, γ = 84.71 °
C ×2 at 0.2731 0.3502 0.3493
C ×2 at 0.4637 0.2675 0.3438
C ×2 at 0.5141 0.3932 0.2970
C ×2 at 0.2140 0.5269 0.0170
C ×2 at 0.3343 0.1851 0.2929
C ×2 at 0.5236 0.6053 0.2151
C ×2 at 0.6491 0.4445 0.2129
C ×2 at 0.1869 0.3915 0.0833
C ×2 at 0.2817 0.5610 0.2417
C ×2 at 0.7117 0.3994 0.1164
C ×2 at 0.5387 0.2330 0.2379
C ×2 at 0.7198 0.6526 0.0059
C ×2 at 0.3128 0.2314 0.0805
C ×2 at 0.4458 0.4804 0.2988
C ×2 at 0.3465 0.6897 0.1561
C ×2 at 0.4685 0.1885 0.2102
C ×2 at 0.6467 0.5795 0.1385
C ×2 at 0.7130 0.2951 0.0104
C ×2 at 0.3566 0.7496 0.0169
C ×2 at 0.5180 0.1737 0.0895
C ×2 at 0.3408 0.2631 0.3487
C ×2 at 0.6736 0.2732 0.1501
C ×2 at 0.4465 0.2303 0.0128
C ×2 at 0.2081 0.3291 0.2050
C ×2 at 0.3121 0.4610 0.3461
C ×2 at 0.4797 0.6951 0.1205
C ×2 at 0.1904 0.5914 0.0951
C ×2 at 0.2762 0.2417 0.2038
C ×2 at 0.2110 0.5165 0.2145
C ×2 at 0.1828 0.3788 0.2955
Br ×2 at 0.0190 0.3355 0.1349
Br ×2 at 0.0117 0.3183 0.4445
Br ×2 at 0.1552 0.1097 0.8676
Br ×2 at 0.2175 0.0866 0.1238
Br ×2 at 0.0253 0.6350 0.1519
Br ×2 at 0.2458 0.0168 0.4384
Br ×2 at 0.2172 0.4498 0.5239
Br ×2 at 0.5204 0.9985 0.1486
Br ×2 at 0.7264 0.4050 0.3284
Br ×2 at 0.2637 0.7822 0.2486

Repeat everything above word for word.

## Crystal structures (computed, from a machine-learned potential, ±5 kJ/mol per atom)

PbNd2Si2S8
Space group Cc (No. 9), 52 atoms in the conventional cell
Cell: a = 15.196 Å, b = 8.969 Å, c = 10.042 Å, β = 118.54 °
Nd ×4 at 0.6570 0.4027 0.2498
Nd ×4 at 0.0010 0.4419 0.2453
Si ×4 at 0.9111 0.7353 0.9796
Si ×4 at 0.0889 0.2373 0.0199
Pb ×4 at 0.3346 0.4186 0.2578
S ×4 at 0.4309 0.4477 0.0808
S ×4 at 0.0588 0.6499 0.0561
S ×4 at 0.8294 0.5938 0.0475
S ×4 at 0.5875 0.5143 0.9515
S ×4 at 0.9438 0.3292 0.9324
S ×4 at 0.1649 0.3684 0.9303
S ×4 at 0.8344 0.7354 0.7389
S ×4 at 0.1576 0.2391 0.2602
Volume 300.6 Å³ per formula unit, formation energy -1785 kJ/mol

YH3
Space group P6_3cm (No. 185), 24 atoms in the conventional cell
Cell: a = 6.284 Å, c = 6.545 Å
Y ×6 at 0.6710 0.6710 0.7510
H ×6 at 0.2991 0.2991 0.5914
H ×6 at 0.3571 0.3571 0.9091
H ×2 at 0.0000 0.0000 0.8212
H ×4 at 0.3333 0.6667 0.7010
Volume 37.3 Å³ per formula unit, formation energy -267 kJ/mol

Sr8Cu4Mn6S4O15
Space group C2/m (No. 12), 74 atoms in the conventional cell
Cell: a = 5.445 Å, b = 34.410 Å, c = 5.445 Å, β = 90.11 °
Sr ×8 at 0.2602 0.0563 0.7398
Sr ×8 at 0.2530 0.1659 0.7469
Mn ×8 at 0.2453 0.1119 0.2453
Mn ×4 at 0.2470 0.5000 0.7471
Cu ×4 at 0.0000 0.2499 0.0000
Cu ×4 at 0.5000 0.2501 0.5000
S ×8 at 0.2505 0.2081 0.2501
O ×8 at 0.2166 0.0542 0.2166
O ×4 at 0.0000 0.1231 0.0000
O ×4 at 0.5000 0.1149 0.5000
O ×4 at 0.5000 0.1192 0.0000
O ×4 at 0.0000 0.1192 0.5000
O ×2 at 0.0000 0.5000 0.5000
O ×2 at 0.0000 0.0000 0.5000
O ×2 at 0.0000 0.5000 0.0000
Volume 510.1 Å³ per formula unit, formation energy -8014 kJ/mol

K2Tc3Se6
Space group C2/c (No. 15), 88 atoms in the conventional cell
Cell: a = 17.066 Å, b = 9.984 Å, c = 12.249 Å, β = 91.61 °
K ×4 at 0.5000 0.1052 0.2500
K ×4 at 0.5000 0.7188 0.2500
K ×8 at 0.3857 0.7368 0.9804
Tc ×8 at 0.1588 0.8454 0.4719
Tc ×8 at 0.2927 0.8192 0.3728
Tc ×8 at 0.7091 0.1061 0.4199
Se ×8 at 0.1623 0.9146 0.6673
Se ×8 at 0.7564 0.0427 0.0738
Se ×8 at 0.3346 0.7282 0.7223
Se ×8 at 0.4177 0.8630 0.4816
Se ×8 at 0.5297 0.5332 0.9162
Se ×8 at 0.3535 0.9085 0.1932
Volume 260.8 Å³ per formula unit, formation energy -898 kJ/mol

C15Br7
Space group P-1 (No. 2), 88 atoms in the conventional cell
Cell: a = 12.476 Å, b = 12.747 Å, c = 12.862 Å, α = 60.49 °, β = 62.66 °, γ = 84.71 °
C ×2 at 0.2731 0.3502 0.3493
C ×2 at 0.4637 0.2675 0.3438
C ×2 at 0.5141 0.3932 0.2970
C ×2 at 0.2140 0.5269 0.0170
C ×2 at 0.3343 0.1851 0.2929
C ×2 at 0.5236 0.6053 0.2151
C ×2 at 0.6491 0.4445 0.2129
C ×2 at 0.1869 0.3915 0.0833
C ×2 at 0.2817 0.5610 0.2417
C ×2 at 0.7117 0.3994 0.1164
C ×2 at 0.5387 0.2330 0.2379
C ×2 at 0.7198 0.6526 0.0059
C ×2 at 0.3128 0.2314 0.0805
C ×2 at 0.4458 0.4804 0.2988
C ×2 at 0.3465 0.6897 0.1561
C ×2 at 0.4685 0.1885 0.2102
C ×2 at 0.6467 0.5795 0.1385
C ×2 at 0.7130 0.2951 0.0104
C ×2 at 0.3566 0.7496 0.0169
C ×2 at 0.5180 0.1737 0.0895
C ×2 at 0.3408 0.2631 0.3487
C ×2 at 0.6736 0.2732 0.1501
C ×2 at 0.4465 0.2303 0.0128
C ×2 at 0.2081 0.3291 0.2050
C ×2 at 0.3121 0.4610 0.3461
C ×2 at 0.4797 0.6951 0.1205
C ×2 at 0.1904 0.5914 0.0951
C ×2 at 0.2762 0.2417 0.2038
C ×2 at 0.2110 0.5165 0.2145
C ×2 at 0.1828 0.3788 0.2955
Br ×2 at 0.0190 0.3355 0.1349
Br ×2 at 0.0117 0.3183 0.4445
Br ×2 at 0.1552 0.1097 0.8676
Br ×2 at 0.2175 0.0866 0.1238
Br ×2 at 0.0253 0.6350 0.1519
Br ×2 at 0.2458 0.0168 0.4384
Br ×2 at 0.2172 0.4498 0.5239
Br ×2 at 0.5204 0.9985 0.1486
Br ×2 at 0.7264 0.4050 0.3284
Br ×2 at 0.2637 0.7822 0.2486